Selasa, 24 Juli 2012

Home mortgage loans,Home Mortgage Refinance Loan []

Home mortgage loans,Home Mortgage Refinance Loan []

Mortgage rates are a full percentage point below where they were one year ago, and that recently sparked yet another spike in mortgage refinance applications, according to the Mortgage Bankers Association. It did not, however, do the same for ... Is the 30 Year Fixed Headed to 3 Percent?

Have you decided to buy a new home but don't know which home loan to apply for? Help is right here. A home mortgage loan could be what you are looking for. There are different types of home mortgage loans you can choose from and find the one that would best suit your needs. It is essential to first know what a mortgage loan is. It is a type of loan that is secured against a property for the repayment of the loan. A home mortgage loan is offered when buying a home. Mainly, they are of two types - conventional and government home mortgage loans.As the name suggests, in this type of a loan the rate of interest does not change. The mortgage payment to be made on a monthly basis remains fixed for the period of the loan and does not vary with the market rate. Hence if you signed up for the loan at a low rate of interest, it remains so even if the market interest rates increase during the period of the loan.

A fixed-rate mortgage loan can last anywhere between 10 - 40 years. If you are a first time home buyer, then this could be an ideal loan for you. However, if you sign up for the loan at a time when the interest rates in the market are high, this could be a disadvantage. This loan offers less risk and more stability.Adjustable-rate mortgage loan: This type of mortgage loan offers a fixed rate of interest initially and later moves on to adjustable rates depending upon the interest rates that the markets experience. It usually starts off with a low rate of interest compared to that on a fixed-rate loan in the introduction period. However the rate of interest during the adjustable period is uncertain, which is a disadvantage. This, being an unstable type of loan, can involve lot of risks. Those looking for short-term deals can benefit from this loan.Balloon loans: This loan is offered on a fixed-rate basis for a short term, usually around 7 - 10 years at the end of which the amount has to be paid in a lump sum. They are based on an amortization schedule of 30 years. The rate of interest for the term is as low as that of the adjustable-rate mortgage loan. It is easy to qualify for this loan, so people with low or poor credits find it very appealing as it gives them time to reorder their credits. Payment of the lump sum amount is a downside to this loan. At the end of the term you are left with two options - you either pay off the amount or try qualifying for another home mortgage loan.This is a type of home mortgage loan program initiated by the government-run Federal Housing Authority (FHA). The purpose of this program was to help more people qualify for housing mortgage loans after the Great Depression. Their interest rates are lower than any of the conventional home mortgage loans and the down payments are lower too. They are easy to qualify for. In case you intend to sell your home before the term of the loan ends, the person buying your home can take over the FHA home mortgage loan.VA home mortgage loans: This type of loan is offered specifically to government employees, service men and service women by the US department of Veteran Affairs. They are offered smaller down payments and better terms on fixed-rate and adjustable home mortgage loans. They are also guaranteed, which means that in case of default on payments by the borrower, the private lender shall be repaid. Rent cost is money you spent which you will never get back. Buying a home is, in contrast, an investment. However, it is an important decision you take that can affect you for life positively or negatively. To buy a home (at least if you are not one of the supper rich Americans) you need a mortgage loan. The mortgage allows you to find the money needed from a financial institution to purchase, construct, or renovate your home. Whatever the reason for your loan, you will have to repay the amount borrowed plus interest during the period established in the contract. It is important to choose a mortgage that suits your needs and financial possibility. Choosing a mortgage lender is not something you can choose today and change it tomorrow; this is a step you take for years, which can affect your life either negatively or positively. You should not decide in haste without having compared the different mortgage lenders on the market. By choosing the right lender, you can save tens of thousands of dollars on your mortgage. Once you find the right lender, you will have to choose mostly between a fixed rate mortgage (FRM) or variable rate mortgage (floating rate mortgage). Commercial mortgage loans are executed using real estate to collateralize the loan. Commercial mortgages are similar to residential mortgages, except that the collateral used to secure the loan is a commercial (business) building rather than a personal residential home. If the borrower defaults on the loan, the lender can seize the collateral (building) to recover the loan proceeds.Commercial mortgage loans are not available t o persons, but rather to businesses, which include partnerships, incorporated businesses, limited companies, etc. The business must be sound financially and the process to verify the business income can be more complicated than verifying the credit worthiness of a specific individual. That is why traditional commercial mortgages can take six to nine months to underwrite.Commercial loans are procured for a variety of reasons: to buy the premises of an existing business, to make improvements or enlarge existing premises, to make commercial and residential investments or to develop the existing property in other ways. An example would be to buy already constructed business premises, like offices, shops, restaurants, or pubs. Additionally, they can also be used to buy business assets such as plant equipment and specialized machinery.The Interest rates for commercial mortgages are generally higher than those for residential mortgages but lower than interest rates on unsecured bus iness loans. A fixed-rate loan is the most common commercial mortgage. It is similar to the fixed rate home mortgage loan in that the interest rate remains constant throughout the term. However, the term for most commercial mortgage loans is between 3 and 10 years but they can be extended for as long as 25 years.The commercial mortgage loan amount and interest rate that you can receive is a direct correlation of the credit worthiness assessed by the lender with respect to your ability to repay the loan. If you have an excellent business record with a verifiable profit and loss business statement then you will have little trouble getting a commercial mortgage at an attractive interest rate.Commercial loans are not provided without extensive scrutiny regarding your business stability and profitability. The Lender usually wants to see your last three years of audited financial statements including a Profit and Loss statement, balance sheet and a cash flow forecast. Favorable bu siness information is critical to the lender and to you because, as stated earlier, if you default on the loan the lender can repossess your property and sell it to repay the outstanding mortgage balance.The best place to find commercial mortgage loans is on the Internet. There are enormous numbers of commercial lenders vying for your business and they all advertise on the Internet. It is possible to compare many loan quotes side by side and determine which is best for your financial situation.Till I started my full fledged finance studies, I always thought that Annual Percentage Rates (APR) and interest rates were one and the same thing, just results of different calculation methods. Now I know that such is not the case. So here I am, trying to relieve you of all your similar doubts about APR and interest rates, through this 'APR vs interest rate' article. This APR vs mortgage interest rate article should help you in understanding the APR and interest rate difference as wel l as the annual percentage rate formula. Read more on loan calculators.
Simple Mortgage Interest Rates Interest rate is a simple percentage figure that stands as the basic borrowing cost on the principal borrowed. The interest amount is a direct percentage of the actual amount of borrowed funds. In other words, interest rate is the rent compensation paid by the borrower to the lender to compensate for his opportunity cost of lending you that money, as opposed to investing it elsewhere. Interest rates are usually the ones taken into account when making initial comparisons between various loans, as they directly affect the monthly payments of the borrower, something that most debtors are most concerned with.Though low interest rates are the first thing that people look for when hunting for good deals on loans, interest rates are usually not the only monthly expense that goes towards the loans. As there is usually a trade-off between interest rates and other upfront costs of acquiring the loan, i.e. lower the interest rates, higher the associated co sts and vice versa, just hunting for a low interest rate deal is not always the most beneficial option. This is where the APR comes into the picture.Annual Percentage Rate (APR)The best way to explain an APR to a layman, is to say that it represents the 'true cost of his loan'. The basic difference between APR and interest rate happens to be just this - while the interest rate is just the intrinsic borrowing cost, calculated as a percentage of the loan amount, the APR includes the other associated loan expenses that usually cannot be seen from the actual interest rate figures. In simple terms, APR is nothing but another representation of the effective rate of interest that the borrower will be burdened with, and so, the APR is always higher than the normal interest rate.Theoretically, all fees required to finance the loan are incorporated into the calculation of APR, but as different lenders incorporate different fees and leave out different ones, not all lenders with simila r loan terms and conditions reach to the same APR. Either way, whatever the expenses to be taken into account, the APR calculation requires that all such amounts be totaled and amortized over the entire loan period. The new rate calculated after included all such additional payments into the interest rate calculation is what is known as an APR. Know more on amortization.While the APR covers all the drawbacks of the normal mortgage interest rates, APR in itself also has a few limitations of its own. For one thing, as already mentioned earlier, as there are now clearly cut out rules as to which expenses to include and which to leave out in the APR calculation, most lenders choose the expenses to suit their ends. Expenses usually not considered in the APR formula are home appraisal expenses (home loans), title fees, and credit reporting fees. It is always better to ask your lender for a disclosure of expenses included and excluded in the calculation. Secondly, APR does not work well for adjustable rate loans as all calculations are usually based on future interest rate forecasts which may not be so accurate.Last but not the least, before you go out and grab a loan at a lower APR, consider this. Since APR amortizes all associated expenses as well as the original interest payments over the entire life of the loan, the only way such a deal is profitable is when the loan is actually held all the way to maturity. For example, if you have a plan in mind to settle a loan of 10 years in 5 years itself, looking for a low interest rate (despite a little higher APR) may be viable in your case. If you plan to refinance or retire your loan early, higher up front cost may actually turn out to be a bad deal for you, as these will unnecessarily be amortized over the entire loan period. Know more on mortgage refinance. Suggest Home mortgage loans,Home Mortgage Refinance Loan Articles



Request:
How many lines further on contain "above"?

Material:
+++
Calculated forces (eV/Å, ±0.009) and positions (Å), a distorted molecule. Atoms in the order of the SMILES, hydrogens last

# CCc1nccc(C2CCC2)n1

Energy above the relaxed shape: 2.010 eV

{"atoms": ["C", "C", "C", "N", "C", "C", "C", "C", "C", "C", "C", "N", "H", "H", "H", "H", "H", "H", "H", "H", "H", "H", "H", "H", "H", "H"],
 "forces": [[2.893, -0.531, -1.307], [1.736, 6.112, -6.163], [-5.874, -3.502, 6.137], [-0.188, -2.236, 1.253], [2.278, 0.882, -3.721], [-0.476, 3.768, 0.998], [0.552, -1.1, -0.17], [-1.335, 0.8, -1.729], [1.248, 2.715, 1.452], [2.69, 0.804, -2.266], [1.545, -2.373, 1.394], [0.371, -1.016, -0.288], [-0.134, 0.44, 0.681], [-0.892, 0.475, 0.138], [-0.719, -0.257, 0.674], [0.541, -2.403, 0.431], [0.013, 0.266, 1.987], [0.13, -0.311, -0.671], [-0.17, -1.262, 0.346], [-0.365, -0.102, 0.328], [-2.25, -0.754, -0.423], [-0.308, -0.386, 0.273], [-1.061, -2.535, 1.345], [-0.251, 0.721, 0.931], [-0.785, 0.859, -1.04], [0.814, 0.926, -0.59]],
 "positions": [[1.92, 2.957, -0.214], [0.504, 2.727, -0.625], [-0.099, 1.828, 0.168], [-0.784, 2.315, 1.312], [-1.394, 1.354, 2.194], [-1.363, -0.036, 1.812], [-0.733, -0.349, 0.635], [-0.621, -1.806, 0.243], [-1.041, -2.209, -1.286], [0.075, -3.169, -1.265], [0.72, -2.354, -0.134], [-0.117, 0.551, -0.151], [2.025, 3.276, 0.798], [2.568, 2.04, -0.304], [2.459, 3.665, -0.895], [0.016, 3.81, -0.654], [0.49, 2.407, -1.746], [-1.827, 1.764, 3.119], [-1.94, -0.66, 2.434], [-1.116, -2.454, 0.944], [-2.01, -2.5, -1.463], [-0.765, -1.335, -1.906], [-0.148, -4.128, -1.005], [0.623, -3.353, -2.237], [1.293, -2.943, 0.667], [1.34, -1.582, -0.488]]}
+++

Reply:
1